constitutional law Flashcards
11th Amendment Limitations
- Citizens of one state cannot sue another state in federal court and cannot sue their own state in federal court
- Abrogation—Congress may expressly repeal state immunity if acting to enforce rights under the 13th, 14th, and 15th Amendments
11th Amendment Limitations
o Citizens of one state cannot sue another state in federal court and cannot sue their own state in federal court
o Abrogation—Congress may expressly repeal state immunity if acting to enforce rights under the 13th, 14th, and 15th Amendments
Individual Standing
1) Injury in fact;
2) Causation; and
3) Redressability
Organization Standing
1) Individual members have standing
2) Claim is related to the purpose of the organization; and
3) The individual members are not necessary to adjudicate the claim
Commerce Clause
Congress has power to regulate:
1) Channels of interstate commerce
2) Instrumentalities of interstate commerce
3) Activities that have a substantial effect on interstate commerce
*Aggregation, easy to meet
Spending Power
- Congress can condition federal funds to states and require states to implement certain regulations.
- Permitted as long as the condition is related to the purpose of the funds
- Condition must not be coercive (condition is excessive)
Delegation of Legislative Powers
Congress may delegate its powers to an agency as long as it provides reasonably intelligible standards
Express Preemption
The federal law explicitly states that it is the only law allowed in that area.
Any state law addressing that issue is invalid.
Implied Preemption
1) Congress passes a federal law intending to “occupy the field”;
2) The state law conflicts directly with federal law; or
3) The state law conflicts indirectly with federal law
**A state can pass MORE stringent laws than the federal law, so long as they do not conflict.
Privileges and Immunities Clause
- Prohibits states from discriminating against nonresidents, unless it is NECESSARY to achieve an IMPORTANT government interest
**Only applies to citizens, not to corporations or noncitizens
10th Amendment and Commandeering
- All powers not expressly given to the federal government are reserved to the states.
- Federal government cannot “commandeer” state legislatures and force them to pass
**Valid exercise of Spending Clause is NOT commandeering
Dormant Commerce Clause, Generally
- The Commerce Clause enables Congress to regulate interstate commerce.
- Under the Dormant Commerce Clause, a state may not discriminate against out of state commerce or unduly burden interstate commerce.
** typical fact pattern will have a plaintiff who claims that a state’s law is invalid under the Commerce Clause. This will require you to discuss the
Dormant Commerce Clause and analyze whether the state has exceeded its powers by passing a law that negatively impacts interstate commerce
Dormant Commerce Clause, Discrimination
A State law cannot discriminate against out-of-state commerce
Either FACIAL or IMPACT discrimination
If a state statute discriminates against out-of-state commerce, the state must show:
a) It has an important state interest; and
b) There is no other non-discriminatory means available to achieve that interest
Market Participant Exception—if state is acting as a buyer or seller, it can favor local business
Dormant Commerce Clause, Unduly Burdens
If a statute is not discriminatory, the law may still be invalid if it causes an “undue burden” on interstate commerce.
A court will balance:
a) The purpose of the statute;
b) The burden on interstate commerce; and
c) Whether there are less restrictive alternatives
Takings Clause
Unrelated to the text above, simulation data:
+++
Calculated positions (Å) and forces (eV/Å, ±0.009), a distorted molecule. Atoms in the order of the SMILES, hydrogens last

C=C[C@@H](O/C=C/NC(C)=O)c1ccccc1

Energy above the relaxed shape: 1.336 eV

{"atoms": ["C", "C", "C", "O", "C", "C", "N", "C", "C", "O", "C", "C", "C", "C", "C", "C", "H", "H", "H", "H", "H", "H", "H", "H", "H", "H", "H", "H", "H", "H", "H"],
 "positions": [[-0.745, 2.518, -3.318], [-0.96, 2.441, -2.007], [-0.324, 1.407, -1.132], [0.367, 2.121, -0.109], [1.254, 1.41, 0.638], [1.52, 0.104, 0.549], [2.477, -0.513, 1.366], [2.759, -1.845, 1.266], [3.775, -2.363, 2.252], [2.106, -2.711, 0.287], [-1.365, 0.47, -0.559], [-1.626, -0.746, -1.182], [-2.61, -1.596, -0.688], [-3.338, -1.232, 0.44], [-3.079, -0.017, 1.067], [-2.098, 0.832, 0.57], [-1.244, 3.258, -3.927], [-0.067, 1.838, -3.815], [-1.64, 3.123, -1.511], [0.399, 0.831, -1.72], [1.757, 2.05, 1.35], [1.03, -0.582, -0.122], [2.964, 0.033, 2.053], [4.333, -1.57, 2.747], [3.256, -2.953, 3.005], [4.462, -3.02, 1.727], [-1.052, -1.035, -2.054], [-2.798, -2.542, -1.174], [-4.097, -1.894, 0.831], [-3.64, 0.266, 1.946], [-1.886, 1.771, 1.062]],
 "forces": [[-0.017, 0.013, 0.046], [0.011, 0.031, -0.03], [-0.069, -0.078, -0.1], [0.184, -0.062, 0.174], [-0.043, 0.067, -0.023], [-0.161, 0.046, -0.16], [-0.173, -1.509, -0.636], [-3.107, -3.237, -4.397], [-0.36, -0.271, -0.519], [3.634, 5.045, 5.52], [-0.012, -0.017, 0.033], [0.011, -0.002, -0.035], [-0.011, 0.025, 0.034], [0.013, -0.005, -0.027], [-0.023, -0.015, 0.022], [0.016, -0.001, -0.024], [-0.001, -0.005, 0.002], [0.014, -0.015, -0.014], [0.001, -0.011, -0.002], [-0.003, 0.009, 0.01], [0.007, 0.038, 0.017], [0.043, -0.075, 0.021], [0.1, -0.015, 0.098], [-0.061, 0.074, -0.068], [-0.01, -0.039, 0.013], [0.001, -0.012, 0.028], [0.002, -0.004, 0.015], [0.007, -0.002, -0.003], [0.002, 0.008, 0.0], [0.004, 0.004, -0.005], [-0.002, 0.014, 0.01]]}

Bond to hydrogen, length, relaxed length, force on H away from its neighbour:
C1–H17 1.081 1.081 -0.004
C1–H18 1.081 1.081 0.025
C2–H19 1.083 1.083 -0.008
C3–H20 1.096 1.096 -0.012
C5–H21 1.081 1.081 0.037
C6–H22 1.077 1.077 0.015
N7–H23 1.004 1.004 0.107
C9–H24 1.089 1.089 -0.008
C9–H25 1.088 1.088 0.035
C9–H26 1.086 1.086 -0.006
C12–H27 1.083 1.083 -0.010
C13–H28 1.080 1.080 0.002
C14–H29 1.080 1.080 -0.006
C15–H30 1.080 1.080 -0.005
C16–H31 1.081 1.081 0.016
+++
look at outline lol
Due Process Clause, Procedure
- The government shall not deprive a person of life, liberty, or property without due process of law.
- Process includes
-a hearing
-a neutral decisionmaker
-and right to an appeal
Due Process Clause, Factors for Amount of Due Process
1) Interest affected—life, liberty (including fundamental rights), or property;
2) Value of additional safeguards; and
3) Burden or cost of additional process
Due Process, Standards of Review
Whether the government’s action impermissibly infringes on an individual’s rights
1) Strict Scrutiny: fundamental rights (life, liberty, property, voting, travel, privacy)
2) Rational Basis: non-fundamental rights
Equal Protection Clause, Generally
- Involves gov treating classes of people differently
- Different standards of review to determine validity of law (strict scrutiny, etc.)
Equal Protection, Strict Scrutiny
Applies to any law involving classifications based on race, ethnicity, and national origin or a law that implicates fundamental rights
Gov has burden, must show it is:
a) The least restrictive means
b) To achieve a compelling gov interest
Equal Protection, Intermediate Scrutiny
Applies to laws involving gender and non-marital children
Gov has burden, must show it is:
a) Substantially related
b) To an important gov interest
**For gender, must show “exceedingly persuasive justification”
Equal Protection, Rational Basis
Applies to all other rights and classifications (e.g., age and wealth)
Plaintiff has burden, must show the law is not:
a) Rationally related
b) To a legitimate government interest
Enabling Clause
Under the 14th Amendment, Section 5—Congress may pass legislation to enforce equal protection and due process rights (overriding state statutes)
FOS, Symbolic Speech
Regulation is valid if:
1) It furthers an IMPORTANT government interest;
2) The interest is unrelated to the suppression of ideas; and
3) The burden on speech is no greater than necessary